Smart Objects are a useful feature in Adobe Photoshop that allows you to store different image content within a single, layer-like object. This article will cover everything you need to know about Smart Objects; from creating them, editing them, and even rasterizing them, we’ll explore the ins and outs of Smart Objects in detail.

What are Smart Objects?

Smart Objects allow for non-destructive editing, which means you can edit your image without altering the original file. They also allow for scaling without quality loss and make global edits easy. They can contain any number of Photoshop layers, including bitmap, type, shape, adjustment, and fill layers, Vector artwork created in Illustrator, and an imported image file, including JPEGs, TIFFs, Illustrator files, and even PSD files. As you can see, Smart Objects have their advantages, but there are some drawbacks to consider as well.

Unrelated to the page above, simulation data:
____________
Effects of one substituent, computed (gas phase, 298.15 K, ±0.5 kcal/mol)

Addition of methanol to the carbonyl group with CO

substituent	molecule	product	reaction enthalpy (kcal/mol)
2-thienyl	C[Si](C)(C)CC(=O)Cc1cccs1	COC(O)(Cc1cccs1)C[Si](C)(C)C	-7.1
carbamoyl	C[Si](C)(C)CC(=O)CC(N)=O	COC(O)(CC(N)=O)C[Si](C)(C)C	-6.5
4-chlorophenyl	C[Si](C)(C)CC(=O)Cc1ccc(Cl)cc1	COC(O)(Cc1ccc(Cl)cc1)C[Si](C)(C)C	-6.4
H	CC(=O)C[Si](C)(C)C	COC(C)(O)C[Si](C)(C)C	-6.0
cyanomethyl	C[Si](C)(C)CC(=O)CCC#N	COC(O)(CCC#N)C[Si](C)(C)C	-4.5
ethyl	CCCC(=O)C[Si](C)(C)C	CCCC(O)(C[Si](C)(C)C)OC	-4.5
carboxymethyl	C[Si](C)(C)CC(=O)CCC(=O)O	COC(O)(CCC(=O)O)C[Si](C)(C)C	-2.5

Bond dissociation enthalpy

substituent	molecule	product	bond dissociation enthalpy (kcal/mol)
vinyl	C=CCC(O)CC#N	[CH2]C=C + N#CC[CH]O	74.7
phenyl	N#CCC(O)Cc1ccccc1	N#CC[CH]O + [CH2]c1ccccc1	77.5
ethynyl	C#CCC(O)CC#N	C#C[CH2] + N#CC[CH]O	77.9
cyano	N#CCC(O)CC#N	[CH2]C#N + N#CC[CH]O	80.7
methylthio	CSCC(O)CC#N	[CH2]SC + N#CC[CH]O	82.2
dimethylamino	CN(C)CC(O)CC#N	[CH2]N(C)C + N#CC[CH]O	82.3
formyl	N#CCC(O)CC=O	N#CC[CH]O + [CH2]C=O	83.1
mercapto	N#CCC(O)CS	N#CC[CH]O + [CH2]S	83.3
amino	N#CCC(O)CN	N#CC[CH]O + [CH2]N	83.7
acetyl	CC(=O)CC(O)CC#N	[CH2]C(C)=O + N#CC[CH]O	85.3
acetamido	CC(=O)NCC(O)CC#N	[CH2]NC(C)=O + N#CC[CH]O	86.0
cyclopropyl	N#CCC(O)CC1CC1	N#CC[CH]O + [CH2]C1CC1	86.1
methoxycarbonyl	COC(=O)CC(O)CC#N	[CH2]C(=O)OC + N#CC[CH]O	86.3
methoxy	COCC(O)CC#N	[CH2]OC + N#CC[CH]O	86.5
carboxy	N#CCC(O)CC(=O)O	N#CC[CH]O + [CH2]C(=O)O	86.5
hydroxy	N#CCC(O)CO	N#CC[CH]O + [CH2]O	86.7
chloro	N#CCC(O)CCl	N#CC[CH]O + [CH2]Cl	87.1
tert-butyl	CC(C)(C)CC(O)CC#N	[CH2]C(C)(C)C + N#CC[CH]O	87.1
methyl	CCC(O)CC#N	[CH2]C + N#CC[CH]O	88.1
nitro	N#CCC(O)C[N+](=O)[O-]	N#CC[CH]O + [CH2][N+](=O)[O-]	88.2
bromo	N#CCC(O)CBr	N#CC[CH]O + [CH2]Br	88.4
isopropyl	CC(C)CC(O)CC#N	[CH2]C(C)C + N#CC[CH]O	88.4
ethyl	CCCC(O)CC#N	[CH2]CC + N#CC[CH]O	88.4
carbamoyl	N#CCC(O)CC(N)=O	N#CC[CH]O + [CH2]C(N)=O	88.5
acetoxy	CC(=O)OCC(O)CC#N	[CH2]OC(C)=O + N#CC[CH]O	88.7
H	CC(O)CC#N	[CH3] + N#CC[CH]O	89.0
benzyl	N#CCC(O)CCc1ccccc1	N#CC[CH]O + [CH2]Cc1ccccc1	89.2
fluoro	N#CCC(O)CF	N#CC[CH]O + [CH2]F	89.6
trifluoromethyl	N#CCC(O)CC(F)(F)F	N#CC[CH]O + [CH2]C(F)(F)F	89.8
hydroxymethyl	N#CCC(O)CCO	N#CC[CH]O + [CH2]CO	90.9
aminomethyl	N#CCC(O)CCN	N#CC[CH]O + [CH2]CN	91.7
methylsulfonyl	CS(=O)(=O)CC(O)CC#N	[CH2]S(C)(=O)=O + N#CC[CH]O	92.5

Proton affinity

substituent	molecule	product	proton affinity (kcal/mol)
nitro	NCc1ccc([N+](=O)[O-])cn1	NCc1ccc([N+](=O)[O-])c[nH+]1	221.3
cyano	N#Cc1ccc(CN)nc1	N#Cc1ccc(CN)[nH+]c1	221.8
trifluoromethyl	NCc1ccc(C(F)(F)F)cn1	NCc1ccc(C(F)(F)F)c[nH+]1	225.9
methylsulfonyl	CS(=O)(=O)c1ccc(CN)nc1	CS(=O)(=O)c1ccc(CN)[nH+]c1	226.0
formyl	NCc1ccc(C=O)cn1	NCc1ccc(C=O)c[nH+]1	228.0
fluoro	NCc1ccc(F)cn1	NCc1ccc(F)c[nH+]1	228.3
chloro	NCc1ccc(Cl)cn1	NCc1ccc(Cl)c[nH+]1	228.8
bromo	NCc1ccc(Br)cn1	NCc1ccc(Br)c[nH+]1	229.2
carboxy	NCc1ccc(C(=O)O)cn1	NCc1ccc(C(=O)O)c[nH+]1	229.7
acetyl	CC(=O)c1ccc(CN)nc1	CC(=O)c1ccc(CN)[nH+]c1	230.9
carbamoyl	NCc1ccc(C(N)=O)cn1	NCc1ccc(C(N)=O)c[nH+]1	231.2
ethynyl	C#Cc1ccc(CN)nc1	C#Cc1ccc(CN)[nH+]c1	232.0
methoxycarbonyl	COC(=O)c1ccc(CN)nc1	COC(=O)c1ccc(CN)[nH+]c1	232.0
mercapto	NCc1ccc(S)cn1	NCc1ccc(S)c[nH+]1	232.6
hydroxy	NCc1ccc(O)cn1	NCc1ccc(O)c[nH+]1	234.0
H	NCc1ccccn1	NCc1cccc[nH+]1	234.2
acetoxy	CC(=O)Oc1ccc(CN)nc1	CC(=O)Oc1ccc(CN)[nH+]c1	234.3
vinyl	C=Cc1ccc(CN)nc1	C=Cc1ccc(CN)[nH+]c1	235.4
methylthio	CSc1ccc(CN)nc1	CSc1ccc(CN)[nH+]c1	235.9
____________
(end of the data)

Benefits of Smart Objects for Photographers
One of the biggest benefits of using a Smart Object in a photographer’s workflow is non-destructive editing. Non-destructive editing allows for edits to be made without permanently changing the original file or image content, which is particularly helpful in case you need to revert to the original file. In addition to this, Smart Objects allow for scaling of images without losing image quality. By using Smart Objects to scale images, you can achieve high quality and resolution; this is particularly useful when you need to produce large images for printing or billboard advertisements.
Smart Filters are another benefit of using Smart Objects in Photoshop. Smart Filters are filter layers that can be applied to Smart Objects, allowing for non-destructive edits. The filters can be edited or removed at any time without damaging the original file content.
Drawbacks of Smart Objects
Although Smart Objects have many benefits, there are some downsides that you should be aware of. One of the biggest drawbacks of Smart Objects is that they slow down file processing times in Photoshop. With large files, this can mean that the software may become slow and unresponsive when working with a large number of Smart Objects. Another downside to Smart Objects is that they require a lot of hard drive space. Though they are beneficial to the workflow, be sure your computer meets the minimum requirements to support Smart Objects.

Creating Smart Objects

Torsional profiles, computed (isolated molecules, the rest relaxed at each angle, atoms numbered as in the SMILES, hydrogens last, ±0.1 kcal/mol)

COCC=O

O2-C3-C4-O5 angle (degrees),torsional energy (kcal/mol)
0,0.1
30,1.3
60,3.1
90,2.0
120,0.8
150,0.0
180,0.2
210,0.0
240,0.8
270,2.0
300,3.1
330,1.3

C[S@@](=O)[C@@H]1C=CCCC1

C1-S2-C4-C5 angle (degrees),torsional energy (kcal/mol)
0,5.0
30,2.9
60,0.4
90,1.8
120,4.8
150,3.6
180,0.2
210,0.8
240,3.3
270,2.4
300,1.2
330,2.7

C#C[C@@H]1O[C@@H]1C=O

O4-C5-C6-O7 angle (degrees),torsional energy (kcal/mol)
0,3.2
30,4.3
60,5.6
90,4.1
120,1.3
150,0.0
180,0.7
210,3.1
240,5.1
270,6.3
300,5.7
330,3.8


## Enthalpies of homolysis (computed, gas phase, 298.15 K, ±0.5 kcal/mol)

### CCc1ccc(C)o1

bond	radicals formed	enthalpy of homolysis (kcal/mol)
C-C	[CH3] + [CH2]c1ccc(C)o1	74.0
C-C	[CH2]C + Cc1cc[c]o1	111.5
C-C	CCc1cc[c]o1 + [CH3]	112.6
C-H	[CH2]Cc1ccc(C)o1 + [H]	102.0
C-H	C[CH]c1ccc(C)o1 + [H]	84.1
C-H	CCc1[c]cc(C)o1 + [H]	119.6
C-H	CCc1c[c]c(C)o1 + [H]	119.6
C-H	[CH2]c1ccc(CC)o1 + [H]	86.3

### CCc1ccc(CN)o1

bond	radicals formed	enthalpy of homolysis (kcal/mol)
C-C	[CH3] + [CH2]c1ccc(CN)o1	74.2
C-C	[CH2]C + NCc1cc[c]o1	111.5
C-C	CCc1cc[c]o1 + [CH2]N	104.5
C-N	[CH2]c1ccc(CC)o1 + [NH2]	69.8
C-H	[CH2]Cc1ccc(CN)o1 + [H]	102.1
C-H	C[CH]c1ccc(CN)o1 + [H]	84.4
C-H	CCc1[c]cc(CN)o1 + [H]	119.6
C-H	CCc1c[c]c(CN)o1 + [H]	119.6
C-H	CCc1ccc([CH]N)o1 + [H]	79.3
N-H	CCc1ccc(C[NH])o1 + [H]	101.1

### CCc1ccc(Cl)o1

bond	radicals formed	enthalpy of homolysis (kcal/mol)
C-C	[CH3] + [CH2]c1ccc(Cl)o1	74.3
C-C	[CH2]C + Clc1cc[c]o1	112.6
C-Cl	CCc1cc[c]o1 + [Cl]	101.2
C-H	[CH2]Cc1ccc(Cl)o1 + [H]	102.3
C-H	C[CH]c1ccc(Cl)o1 + [H]	84.1
C-H	CCc1[c]cc(Cl)o1 + [H]	119.8
C-H	CCc1c[c]c(Cl)o1 + [H]	121.0

### CCc1ccc(NC(C)=O)o1

bond	radicals formed	enthalpy of homolysis (kcal/mol)
C-C	[CH3] + [CH2]c1ccc(NC(C)=O)o1	72.9
C-C	[CH2]C + CC(=O)Nc1cc[c]o1	112.4
C-N	CCc1cc[c]o1 + CC([NH])=O	117.0
C-N	CCc1ccc([NH])o1 + C[C]=O	70.0
C-C	CCc1ccc(N[C]=O)o1 + [CH3]	89.1
C-H	[CH2]Cc1ccc(NC(C)=O)o1 + [H]	102.1
C-H	C[CH]c1ccc(NC(C)=O)o1 + [H]	83.2
C-H	CCc1[c]cc(NC(C)=O)o1 + [H]	119.6
C-H	CCc1c[c]c(NC(C)=O)o1 + [H]	120.7
N-H	CCc1ccc([N]C(C)=O)o1 + [H]	83.7
C-H	[CH2]C(=O)Nc1ccc(CC)o1 + [H]	97.5

### CCc1ccc(OC(C)=O)o1

bond	radicals formed	enthalpy of homolysis (kcal/mol)
C-C	[CH3] + [CH2]c1ccc(OC(C)=O)o1	73.9
C-C	[CH2]C + CC(=O)Oc1cc[c]o1	112.5
C-O	CCc1cc[c]o1 + CC([O])=O	105.8
C-O	CCc1ccc([O])o1 + C[C]=O	53.4
C-C	CCc1ccc(O[C]=O)o1 + [CH3]	95.1
C-H	[CH2]Cc1ccc(OC(C)=O)o1 + [H]	102.2
C-H	C[CH]c1ccc(OC(C)=O)o1 + [H]	84.0
C-H	CCc1[c]cc(OC(C)=O)o1 + [H]	119.6
C-H	CCc1c[c]c(OC(C)=O)o1 + [H]	121.0
C-H	[CH2]C(=O)Oc1ccc(CC)o1 + [H]	97.9

### CCc1ccc(S)o1

bond	radicals formed	enthalpy of homolysis (kcal/mol)
C-C	[CH3] + [CH2]c1ccc(S)o1	74.4
C-C	[CH2]C + Sc1cc[c]o1	111.6
C-S	CCc1cc[c]o1 + [SH]	94.9
C-H	[CH2]Cc1ccc(S)o1 + [H]	102.3
C-H	C[CH]c1ccc(S)o1 + [H]	84.1
C-H	CCc1[c]cc(S)o1 + [H]	119.7
C-H	CCc1c[c]c(S)o1 + [H]	120.1
S-H	CCc1ccc([S])o1 + [H]	71.5

### CCc1ccc([N+](=O)[O-])o1

bond	radicals formed	enthalpy of homolysis (kcal/mol)
C-C	[CH3] + [CH2]c1ccc([N+](=O)[O-])o1	74.6
C-C	[CH2]C + O=[N+]([O-])c1cc[c]o1	113.9
C-H	[CH2]Cc1ccc([N+](=O)[O-])o1 + [H]	102.5
C-H	C[CH]c1ccc([N+](=O)[O-])o1 + [H]	83.4
C-H	CCc1[c]cc([N+](=O)[O-])o1 + [H]	120.4
C-H	CCc1c[c]c([N+](=O)[O-])o1 + [H]	121.8
C-N	CCc1cc[c]o1 + O=[N+][O-]	76.6

### CN(C)c1ccc(Br)o1

bond	radicals formed	enthalpy of homolysis (kcal/mol)
C-N	[CH3] + C[N]c1ccc(Br)o1	60.4
(end of the data)

- Click on any Photoshop layer in the Layers panel.
- Right click the Layer panel and select Convert to Smart Object.
- Alternatively, go to Layer > Smart Objects > Convert to Smart Object.
Editing Smart Objects
Editing Smart Objects is simple, and Photoshop lets you edit its contents as if they were a separate document. To edit a Smart Object:
- Double click the Smart Object layer in the layers panel. This will open the layer or image inside the smart object that you can modify in any way like it was a separate document.
- Make the required changes and save the Smart Object changes file.
- Photoshop will automatically update the Smart Object from the file you saved.

The text is interrupted here by calculated results:
~~~
Conformers, calculated (gas phase, atoms numbered as in the SMILES, hydrogens last, machine-learned potential, ±0.004 eV):

CC(C)(C)[C@@H]1CCC[C@H](CN)N1:

conformer: shape | ΔE (eV)
- 1: C1-C2-C5-C6 -178°; C8-C9-C10-N11 178°; C9-C10-N11-H32 -76°; C2 on C5 equatorial; C10 on C9 equatorial | 0.000
- 2: C1-C2-C5-C6 59°; C8-C9-C10-N11 -174°; C9-C10-N11-H32 -151°; C2 on C5 equatorial; C10 on C9 equatorial | 0.044
- 3: C1-C2-C5-C6 -63°; C8-C9-C10-N11 -61°; C9-C10-N11-H32 71°; C2 on C5 equatorial; C10 on C9 equatorial | 0.060
- 4: C1-C2-C5-C6 59°; C8-C9-C10-N11 179°; C9-C10-N11-H32 68°; C2 on C5 equatorial; C10 on C9 equatorial | 0.062
- 5: C1-C2-C5-C6 61°; C8-C9-C10-N11 65°; C9-C10-N11-H32 56°; C2 on C5 equatorial; C10 on C9 equatorial | 0.085

CC(C)(C)[C@@H]1CCC[C@@H](Cc2ccccc2)N1:

- 1: C1-C2-C5-C6 56°; C8-C9-C10-C11 176°; C9-C10-C11-C12 -113°; C2 on C5 equatorial; C10 on C9 axial | 0.000
- 2: C1-C2-C5-C6 -177°; C8-C9-C10-C11 -178°; C9-C10-C11-C12 73°; C2 on C5 equatorial; C10 on C9 axial | 0.002
- 3: C1-C2-C5-C6 -60°; C8-C9-C10-C11 -64°; C9-C10-C11-C12 106°; C2 on C5 equatorial; C10 on C9 axial | 0.062
- 4: C1-C2-C5-C6 -51°; C8-C9-C10-C11 -175°; C9-C10-C11-C12 77°; C2 on C5 equatorial; C10 on C9 axial | 0.093
- 5: C1-C2-C5-C6 69°; C8-C9-C10-C11 -166°; C9-C10-C11-C12 93°; C2 on C5 equatorial; C10 on C9 axial | 0.099

CC(C)(C)[C@@H]1CCC[C@H](Cl)N1:

- 1: C1-C2-C5-C6 63°; C2 on C5 equatorial; Cl10 on C9 equatorial | 0.000
- 2: C1-C2-C5-C6 69°; C2 on C5 equatorial; Cl10 on C9 equatorial | 0.039
- 3: C1-C2-C5-C6 -54° | 0.221
- 4: C1-C2-C5-C6 174° | 0.256
~~~

Duplicating Smart Objects
You can duplicate a Smart Object just like a regular layer. To do this:
- Select the Smart Object layer in the Layers panel and right-click.
- Choose Duplicate Layer or Duplicate Smart Object.
Converting Smart Objects to Regular Layers
There may be times when you want to convert a Smart Object to a regular layer. This is useful when you want to make a permanent change to a file. Conversion to a regular layer can be done as follows:
- Right-click the Smart Object Layer and select “Rasterize Layer”.
- Alternatively, you can go to Layer > Rasterize > Smart Object.
Rasterize in Photoshop: What it is and When to Use it
Rasterizing in Photoshop is a technique used to convert vector-based images to pixel-based images. This means that the clean lines of the vector become pixelated. The main purpose of rasterizing a layer is to be able to apply pixel-based effects such as brush adjustments on your vector designs or texts. Here’s more on what rasterizing is and when to use it:

What is the Purpose of Rasterizing a Layer?
As vector layers are made up of geometric formulas to create the contents of an image, they can't be used for pixel effects such as brush adjustments. By rasterizing, you can apply pixel-type effects onto your layer without any issues. With rasterizing, Photoshop changes the look of edges of text, layers, or shapes and you won't be able to rescale without a loss in image quality.
How Do You Rasterize a Layer?
Rasterizing of a layer in Photoshop can be done in two ways: 1) right-clicking on the layer, choose “Rasterize” or 2) going up to Layer > Rasterize and selecting the type of layer(s) you want to rasterize.
When Should You Rasterize A Layer In Photoshop?
The only real reason you’d want to flatten or rasterize a layer in Photoshop is to be able to use certain tools that don’t work with layers or vector-based images. Tools like the brush tool, the clone tool, or the paint bucket tool are all examples of when rasterizing is a useful technique.
Does Rasterizing Reduce Quality?
Rasterizing does impact the quality of the image/layer. Rasterizing the layers changes the look of edges of text, layers, or shapes. Because of this, it’s important to create a duplicate layer if you think you may need to go back and edit your design later.
Why does Photoshop say you need to rasterize a layer?
Photoshop automatically asks you to rasterize a layer when you attempt to use any tool that cannot function in vector or Smart Object layers. For example, if you want to use the brush tool, you would need to rasterize the layer first.
What Kinds of Layers Can be Rasterized?
Not every layer can be rasterized. Only certain layers such as Shapes, Text, and Smart Objects are the layers that can be rasterized.

Questions you might be asking
How do I rasterize a Smart Object layer in Photoshop?
To rasterize a Smart Object layer in Photoshop, you need to right-click on the layer and select "Rasterize Layer" from the drop-down menu. Alternatively, you can go to the "Layer" menu at the top of the screen and select "Rasterize" and then "Smart Object."
What does it mean to rasterize a Smart Object in Photoshop?
Rasterizing a Smart Object in Photoshop converts it from a vector graphic into a regular bitmap image. Essentially, it removes the editable vector information and "flattens" the image so that it can be edited like any other layer in Photoshop.
How do you rasterize an object in Photoshop?
To rasterize a regular object in Photoshop, you need to select the layer and then go to the "Layer" menu at the top of the screen. From there, select "Rasterize" and then choose the appropriate option based on the type of layer you want to rasterize.
How to rasterize Smart Object photopea?
In Photopea, you can rasterize a Smart Object by double-clicking on the Smart Object layer in the Layers panel. This will open the Smart Object in a new tab. From there, you can right-click on the image and select "Rasterize" from the options. Once rasterized, you can edit the layer like any other bitmap image.